Fra Angelico

Italian, Early Renaissance



Died:February 18, 1455

Years active:1410 - 1452

Education:Florentine School

Known for:painting,fresco

Genre:religious painting

Movement:Early Renaissance

Fra Angelico (born Guido di Pietro; c. 1395– February 18, 1455) was an Early Italian Renaissance painter described by Vasari in his Lives of the Artists as having "a rare and perfect talent".

He was known to contemporaries as Fra Giovanni da Fiesole (Brother John of Fiesole) and Fra Giovanni Angelico (Angelic Brother John). In modern Italian he is called il Beato Angelico (Blessed Angelic One); the common English name Fra Angelico means the "Angelic friar".

In 1982, Pope John Paul II proclaimed his beatification in recognition of the holiness of his life, thereby making the title of "Blessed" official. Fiesole is sometimes misinterpreted as being part of his formal name, but it was merely the name of the town where he took his vows as a Dominican friar, and was used by contemporaries to separate him from others who were also known as Fra Giovanni. He is listed in the Roman Martyrology as Beatus Ioannes Faesulanus, cognomento Angelicus—"Blessed Giovanni of Fiesole, surnamed 'the Angelic' ".

Vasari wrote of Fra Angelico that "it is impossible to bestow too much praise on this holy father, who was so humble and modest in all that he did and said and whose pictures were painted with such facility and piety."

The page is interrupted here by a data listing:
~~~
## Crystal structures (computed, machine-learned potential, ±0.03 eV/atom)

### PtTe
Space group P6_3/mmc (No. 194), 4 atoms in the conventional cell
Cell: a = 4.196 Å, c = 5.571 Å
Te ×2 at 0.6667 0.3333 0.7500; neighbours 6 Pt at 2.79 Å
Pt ×2 at 0.0000 0.0000 0.5000; neighbours 2 Pt at 2.79 Å, 6 Te at 2.79 Å
Volume 42.5 Å³ per formula unit, formation energy -0.145 eV/atom

### Pt2Te3
Space group R-3m (No. 166), 30 atoms in the conventional cell
Cell: a = 3.986 Å, c = 50.797 Å
Te ×6 at 0.0000 0.0000 0.2454; neighbours 3 Pt at 2.68 Å
Te ×6 at 0.6667 0.3333 0.2955; neighbours 3 Pt at 2.60 Å
Te ×6 at 0.6667 0.3333 0.1914; neighbours 3 Pt at 2.67 Å
Pt ×6 at 0.3333 0.6667 0.2182; neighbours 6 Te at 2.67 Å
Pt ×6 at 0.3333 0.6667 0.0139; neighbours 3 Te at 2.60 Å, 3 Pt at 2.70 Å
Volume 116.5 Å³ per formula unit, formation energy -0.365 eV/atom

### PtTe2
Space group P-3m1 (No. 164), 3 atoms in the conventional cell
Cell: a = 4.010 Å, c = 5.198 Å
Te ×2 at 0.6667 0.3333 0.7382; neighbours 3 Pt at 2.69 Å
Pt ×1 at 0.0000 0.0000 0.0000; neighbours 6 Te at 2.69 Å
Volume 72.4 Å³ per formula unit, formation energy -0.394 eV/atom

---

## Crystal structure (±3 kJ/mol per atom)

### Pt3Te4
Space group R-3m (No. 166), 21 atoms in the conventional cell
Cell: a = 3.974 Å, c = 35.282 Å
Te ×6; neighbours 3 Pt at 2.60 Å
Te ×6; neighbours 3 Pt at 2.68 Å
Pt ×6; neighbours 3 Te at 2.60 Å, 3 Pt at 2.70 Å
Pt ×3; neighbours 6 Te at 2.68 Å
Volume 160.9 Å³ per formula unit, formation energy -238 kJ/mol

---

## Lowest-energy products of mixtures of solids, 0 K

PtTe2 + PdTe: no products of lower energy found

Sb2O5 + WO2 -> 2 SbO2 + WO3
Formation energies (eV): Sb2O5 -10.55; WO2 -6.15; SbO2 -4.78; WO3 -8.82.
ΔE = 2×(-4.78) + 1×(-8.82) − 1×(-10.55) − 1×(-6.15) = -1.68 ± 0.17 eV

LiI + Pr: no products of lower energy found

HF + SnF4: no products of lower energy found

PbI2 + 2 Cs -> Pb + 2 CsI
Formation energies (eV): PbI2 -1.81; Cs 0.00; Pb 0.00; CsI -3.61.
ΔE = 1×(0.00) + 2×(-3.61) − 1×(-1.81) − 2×(0.00) = -5.41 ± 0.1 eV

TiF4 + Ir: no products of lower energy found

H2S + GeS2: no products of lower energy found

3 NbI5 + 5 Sc -> 3 Nb + 5 ScI3
Formation energies (eV): NbI5 -2.869; Sc 0.000; Nb 0.000; ScI3 -5.196.
ΔE = 3×(0.000) + 5×(-5.196) − 3×(-2.869) − 5×(0.000) ≈ -17.37 ± 0.5 eV

---

7 PtTe + 7 Mg = 2 MgPt3 + 5 MgTe + PtTe2
Formation energies (eV): PtTe -0.6149; Mg 0.0000; MgPt3 -2.1819; MgTe -2.1507; PtTe2 -1.1814.
ΔE = 2×(-2.1819) + 5×(-2.1507) + 1×(-1.1814) − 7×(-0.6149) − 7×(0.0000) ≈ -11.99 ± 0.8 eV

Dy2S3 + Al: no products of lower energy found

10 B2O3 + 30 Ca = 3 CaB6 + 24 CaO + Ca3B2O6
Formation energies (eV): B2O3 -13.420; Ca 0.000; CaB6 -3.012; CaO -6.584; Ca3B2O6 -35.762.
ΔE = 3×(-3.012) + 24×(-6.584) + 1×(-35.762) − 10×(-13.420) − 30×(0.000) ≈ -68.61 ± 0.8 eV

---

PtTe2 + MgTe: no products of lower energy found
CeI3 + BeI2: no products of lower energy found

---

## Tellurides of Pt (±0.03 eV per atom of the compound)

- PtTe: Te per Pt 1.00, formation energy per Pt -0.61 eV, formation energy per Te -0.61 eV
- Pt3Te4: Te per Pt 1.33, formation energy per Pt -0.82 eV, formation energy per Te -0.62 eV
- Pt2Te3: Te per Pt 1.50, formation energy per Pt -0.91 eV, formation energy per Te -0.61 eV
- PtTe2: Te per Pt 2.00, formation energy per Pt -1.18 eV, formation energy per Te -0.59 eV

3 PtTe + Te → Pt3Te4: -0.62 ± 0.3 eV, or -0.62 per Te
Pt2Te3 + Te -> 2 PtTe2: -0.54 ± 0.2 eV, or -0.54 per Te

---
~~~
Back to the page.

Fra Angelico was born Guido di Pietro at Rupecanina in the Tuscan area of Mugello near Fiesole towards the end of the 14th century. Nothing is known of his parents. He was baptized Guido or Guidolino. The earliest recorded document concerning Fra Angelico dates from October 17, 1417 when he joined a religious confraternity or guild at the Carmine Church, still under the name of Guido di Pietro. This record reveals that he was already a painter, a fact that is subsequently confirmed by two records of payment to Guido di Pietro in January and February 1418 for work done in the church of Santo Stefano del Ponte. The first record of Angelico as a friar dates from 1423, when he is first referred to as Fra Giovanni (Friar John), following the custom of those entering one of the older religious orders of taking a new name. He was a member of the local community at Fiesole, not far from Florence, of the Dominican Order; one of the medieval Orders belonging to a category known as mendicant Orders because they generally lived not from the income of estates but from begging or donations. Fra, a contraction of frater (Latin for 'brother'), is a conventional title for a mendicant friar.

According to Vasari, Fra Angelico initially received training as an illuminator, possibly working with his older brother Benedetto who was also a Dominican and an illuminator. The former Dominican convent of San Marco in Florence, now a state museum, holds several manuscripts that are thought to be entirely or partly by his hand. The painter Lorenzo Monaco may have contributed to his art training, and the influence of the Sienese school is discernible in his work. He had several important charges in the convents he lived in, but this did not limit his art, which very soon became famous. According to Vasari, the first paintings of this artist were an altarpiece and a painted screen for the Charterhouse (Carthusian monastery) of Florence; none such exist there now.